Geisha tattoo - meaning and sketches, locations, beautiful photo ideas

04.07.2020Rub: Parenting without Punishment

Let's try to understand the meaning of the geisha tattoo. The word itself is composed of two characters and in translation means "art" and "man". So it is customary to call the women, who entertain visitors and guests with the help of dancing, singing and leading the traditional Japanese tea ceremony. The Japanese woman is dressed in a kimono and has traditional makeup and hair. The classic hairstyle is a high chignon. To maintain it, the geisha sleeps with her neck resting on a wooden roller. This procedure eventually helps not only to save a spectacular hairstyle, but also to make the posture, back, neck more graceful. Before their first performances, Japanese beauties have a "momoware" hairstyle, which translates to "divided peach".

Geisha are engaged in carrying out various banquets in special tea houses, as well as hotels of Japanese type, Japanese restaurants. At such events they are the main personages. It is the duty of a geisha to entertain guests (men and women). It is she must do everything to ensure that the pastime of the visitors was really fun and interesting. Geisha often directs the conversation and sometimes can even flirt. But at the same Japanese woman tries to maintain a sense of dignity.

In modern Japan, there are not many geisha left. In the twenties there were more than eighty women of the profession, but now there are no more than a thousand. Moreover, in the cities you can often see the people dressed up in robes of Japanese women who pose for a photo, rather than a real geisha.

Tattoos depicting geishas are mostly made by women. Although sometimes similar body art is chosen and the representatives of the stronger sex. Now we propose to find out what such a tattoo will mean for men and women.

The meaning of the tattoo geisha for women

Many women and girls prefer a tattoo depicting a beautiful Japanese woman. Moreover, it certainly should be a geisha. Such a tattoo for women means:

  • seductive beauty
  • fortitude
  • mystery
  • desire for beauty
  • passion for Japanese traditions

Spectacular tattoo with a Japanese woman will make a woman even more attractive in the eyes of men. Such a body image can emphasize the beauty and charm of its owner.

And also a spectacular image will tell about the mystery of a woman. Moreover, such a tattoo can tell that the girl has not only a beautiful appearance, but also a strong willed character.

Geisha tattoos most often indicate that their owners are unusual people and always strive for the best, ideal life. For them, beauty in all its forms is very important.

The meaning of the tattoo geisha for men

Despite the fact that this tattoo is more suitable for the fair sex, sometimes it chooses and men. For them, such a body drawing will mean:

  • desire for beauty
  • Love for the tender and beautiful girls
  • Passion for Japanese culture.

If a man wants to emphasize his sympathy for beautiful ladies, he can decorate his own body with such a spectacular drawing. In addition, such a tattoo will emphasize his desire for beauty

, the desire to make life more interesting and beautiful.
6 June 2011, 19:01
One of the types of Japanese tattoos are considered a ladies' tattoo. Initially, the Japanese geisha with the help of tattoos managed to bypass the ban and showed their naked body at ease. The thing is that the Japanese tattoo covers virtually every inch of skin, leaving only the face, neck, palms and feet untattooed. Consequently, the body appeared as if covered by a cloth with a multicolored pattern. Legendary Japanese geisha did not change partners - they had to have a permanent partner by status. Geisha practically became a spouse, with whom the customer was not so much amused on the mats, but also held a conversation, asked for advice, complained about his own troubles. Consequently, the geisha became a soul mate for the man, as a consequence, it is not strange that often there were high feelings between them, in commemoration of which the couples applied the same tattoos. For example, as a symbol of loyalty and loyalty to the buddy of a tattooed mole-points, which when connected to the palms mutually had the opportunity to overlap no small fingers of the hands. More prickly were the names of lovers and tattoos, hieroglyphs "inoti", meaning "fate," with a Russian interpretation - "love until the grave. One curious type of female tattoo in Japan was a distinctive form of tattoo - kakushi-boro. This tattoo was made with rice powder, which was rubbed into artistically made incisions. In its simple state, nothing was noticeable on the skin. But as soon as the body got excited, a delicate pattern appeared. This also happened in the aftermath of swimming. In the form of motifs for the ladies' tattoos were used ancient legends and Japanese fairy tales, where the key characters were dragons, samurai knights, and various animals that bring bliss. Updated 06/06/11 23:55

: I found a photo of a kakushi boro.

An ancient profession of Japanese women. Beautiful (by Japanese standards) geishas entertained their guests with singing, dancing and small talk.

Who is suitable for whom?

This is a beautiful, feminine and very sophisticated tattoo. Suitable for girls who are able to charm any man they are interested in. Applying for this, all feminine charms. Often, such a tattoo is made, focusing on its brightness and attractiveness. Not paying attention to the meaning of the symbol and the fact that the image of a geisha is rooted in ancient Japanese culture.

Location and style of the tattoo.

Such tattoos are most often applied to the back or shoulder. Effectively looks bright realistic image. Less often a drawing in black and white tones is applied.

The best places for a tattoo

Geisha tattoo can be done on any part of the body. To specifically reveal the image and clearer draw the details, many choose the back. Here the temptress can be depicted with a fan or an umbrella, there will definitely be enough space.

The full-length geisha can be depicted on the forearm or on the back. On the shin, by the way, the tattoo will look quite spectacular.

  • The face of the beauty will look harmoniously on the shoulder or arm.
  • Men often stuff the image of a geisha on his chest.

Each tattoo parlor has whole albums with sketches and photos of finished works. Masters will be able to tell you what kind of tattoo and where to hit, will explain the symbolism. Geisha tattoo can be applied both in black and white and in color, completely conveying the bright and colorful image of the Japanese seductress.

The meaning of the symbol

Tattoo with the image of a geisha, symbolizes the mystery of the female soul, attractive beauty, refinement and gracefulness of movement. The name of this ancient profession is composed of two hieroglyphs: "man" and "art. Thus, we get a literal translation, "man of art. A geisha is a woman who "elevates" men. Such an image combines a meek submissiveness and great strength of spirit. The meaning of the symbol is the pursuit of beauty, internal and external. The desire for all that is beautiful and refined. For girls, the meaning of the symbol can be formulated as follows:

  • Femininity,
  • a meek disposition,
  • beauty,
  • strength of spirit.

Tattoo with a geisha, rarely, occurs and men. Image geisha on a man's body

means his desire for beauty. The ability to appreciate a woman's beauty and body.

In Japan, there was a ban on the demonstration of the naked body. Therefore, the entire surface of the body geisha, with the exception of the palms, face and feet were covered with drawings. On their bodies, geisha depicted scenes of historical events or myths. Traditionally, a geisha could only be intimately involved with one man. Nowadays, geishas in Japan, on the contrary, are forbidden to draw on their bodies. But, this ban is successfully "bypassed", thanks to the technique of white (invisible) tattooing.


The process of applying the tattoo with the image of a geisha on his leg.

Geisha tattoo is exquisitely beautiful, it is often applied by people who appreciate everything beautiful, people of art. Geisha is a famous female profession in Japan, geisha entertained guests with singing, dancing, interesting conversations. Such a tattoo is very common because of its beauty and grace. Geisha tattoos are applied most often on the back or chest, it is a juicy, bright tattoo.

The meaning of the geisha tattoo is simple. It means alluring beauty, feminine mystery, strength of spirit. In addition, the desire for the beautiful and amazing, wonderful and everything mesmerizing. Geisha were famous for their enchanting beauty and gentle disposition, they are able to seduce anyone, their speech pleases the ear and pleases the eye.

Tattoos with the image of a geisha are applied by both women and men. The fairer sex symbolizes femininity, gentle disposition, beauty, and strength of spirit.

Tattoo with a geisha on a man means his desire for beauty, love for the female sex, especially for the delicate, charming young ladies. In this figure often stop the choice of women because of its catchiness and effectiveness.

Enjoys great popularity both in Russia and in the West. Tattoos are part of Japanese culture. And the geisha is one of the famous symbols of this country. Therefore, tattoo masters decided to combine these manifestations of Japanese art into one. And now tattoos with the image of a geisha are very popular.

History of origin

The emergence of geisha is associated with the entertainment of the public, appeared in ancient Japan. Geisha were exclusively men who acted as jesters. Gradually women replaced them and radically changed their purpose: the task of geisha became the entertainment of high-ranking officials with oriental dances, singing and fascinating conversations.
Conversations carried the goal of psychological help. Men conversing with geisha, gained peace of mind.

Becoming a geisha was not easy, the girls went through serious training, they had to be not only graceful, gentle, connoisseurs of beauty, but also well-read, educated, musical person. Not for nothing that geisha means "man of art.

They had a special image: their clothes consisted of colorful kimono with a belt and wooden sandals, which did not allow the girls to make big steps. Their hair was pulled into a bundle and pinned with chopsticks.

The greatest interest was the face, a kind of mask: it was strongly and unnaturally whitened, the eyes were lined, the lips were highlighted by red. Many people believe that the main focus of geisha is the entertainment of men in an intimate way, but this is not true. A geisha is a highly educated, self-aware wise woman who is highly respected in the East.

Nowadays, geisha also exist, but they are not so common. If you happen to see a geisha at any reception, it would indicate its high level and importance. The appearance has undergone some changes, you can compare the photo of an ancient and modern geisha, but the purpose remains the same - to hold an intellectual conversation and not to bore the guests of rank.

History of the geisha tattoo

The history of the geisha tattoo is not even 200 years old. The subject is quite young, although it has gained popularity. Geisha tattoos became widespread in Russia in the 1980s. In Europe such tattoos became popular about 50 years earlier.

Did you know?

In the 16th century, geisha were men. As in many other countries, women were not allowed in any type of performance and entertainment shows. Therefore, all female roles in the theater and at masquerades were performed exclusively by men.

A bit of history

In Japanese, "geisha" means "man of art". In the XVI century, so called the men who entertained guests, dressed as jesters. A century later, in Kyoto, a woman appeared on stage for the first time. The entertainment show made such an impression that the fairer sex gradually superseded men for good.

In the XIX century geisha changed the role: from the court buffoons they turned into a real seductress. In special schools, girls were taught the art of conversation, the tea ceremony, makeup application, and fashion lessons.

Since then, geisha became the embodiment of the Land of the Rising Sun and a role model for many generations of girls.

The meaning of the geisha tattoo

Japanese women have always attracted the attention of men, but to depict them on their bodies, not many dare. After all, such an image carries a feminine coloring. Tattoo in the form of a geisha says that its owner is a soft-hearted, sensitive nature. Such a person has a creative potential, loves to be in the spotlight. People who choose a tattoo with a geisha, sociable, have a wide circle of acquaintances. But also geisha means insincerity of the person, his showing off and the desire to always present themselves only at their best.


The geisha tattoo, tattooed on the male body, has an interesting interpretation. Such a picture means that the guy is the soul of the company, a lady's man and a ladies' man. He loves beautiful girls not for their deep inner world, but for their beautiful body and clothes.

Actual varieties of geisha tattoos

  • Realistic image of a girl.
    Most often, realistic sketches of geisha tattoos are complemented by sakura branches . Such a combination looks symbolic and very soft. Cherry blossoms represent tenderness and fragility, as the duration of their blossoming is very short. In the same way, a woman's beauty fades with the years. In such a tattoo, people are trying to capture the moment, to stop time. The owners of the geisha tattoo demonstrate that they appreciate every moment and see beauty in everyday things.
  • Geisha with an umbrella.
    Such a drawing prefer to decorate their bodies girls. There are a lot of photos of geisha tattoo with an umbrella on the Internet, and any of them can be taken as an analogue. Usually this variation of the tattoo has a large size, as such a drawing requires detailed elaboration. A geisha with an umbrella carries no contradictory meaning. She represents femininity and coquetry.
  • A cartoon image of a geisha
    Prefer to stuff both men and women. Such a tattoo shows that its owner makes fun of vulgarity and the art of seduction. A person who chooses this image is not peculiar to guile and pretend. He loves honesty and openness, and expects to find it in his acquaintances.
  • Geisha in the mask
    Symbolizes secrecy. People who get such a tattoo tend to close themselves off. They will not open their spiritual impulses to the first encounter. This tattoo can also mean the mystery of nature.
  • Geisha with a fan
    Embody coquetry. Girls who choose such a drawing like to flirt, make new acquaintances. They prefer to be in the company of men and know how to find a common language with them. However, a geisha with a fan can also be interpreted as a symbol of a shy nature. Such a girl will not make the first step herself, and will wait for a long courtship from her chosen one.

It is interesting that.

  • This tattoo is also suitable for men (see Tattoos for men) and denotes love for the beautiful. Because of the catchiness and brightness of this tattoo more often it is chosen by women. Currently, even in Kyoto, there are no more than 300 geisha left. On its streets are more likely to meet dressed extras posing for pictures.
  • When you get a job in the okiya (the place where apprentices and geisha who have not yet become independent). In the beginning there is a contract of 5 to 7 years, which includes training. After that time the geisha continues to work or leave the okiya. Many okiya have "tea houses", rooms where banquets with students and geisha.
  • This coexistence is mutually beneficial: the okiya receives a steady income, while the geisha gets access to expensive jewelry and accessories (see Piercing Jewelry). And the right to order at okiya kimono's expense.

Popular color scheme of geisha tattoo

  • The black and pink color scheme
    is one of the most popular for geisha tattooing. Often, artists add red to accentuate the nuances.
  • Yellow and blue shades with the addition of black
    are in second place in popularity. Such a tattoo looks bright and provocative. It is designed to attract the eyes of others. Such drawings are decorated those parts of the body, which do not hide the clothes.
  • Pink, purple, yellow and blue
    - This is the standard color set for a geisha tattoo. It is similar to the previous color scheme, but looks even more eye-catching. Such a coloristic solution is chosen by creative natures who are not afraid to show their imagination and individuality.
  • Graphic variant of tattoos
    Men usually prefer. Contour drawing of a geisha looks not pretentious and laconic. Such a tattoo often adorns a man's chest or biceps .

Common places for a geisha tattoo

  • Back
    - Is a vast field of activity for the tattoo artist. Any Japanese lady tattoo option requires ample space. The back satisfies these requirements well. Most often, multicolored tattoos are inscribed on the entire surface of the back. Sometimes such drawings affect the lumbar area and buttocks .
  • The forearm
    One of the most popular parts of the body for the application of tattoos. The figure can depict as the whole figure of a geisha, or only her face. There are many variations, it all depends on the imagination of the tattoo artist and the customer.
  • Feet
    As a canvas for the geisha tattoo, more often used by girls than men. Such a tattoo is quite catchy and it is difficult to hide it under a skirt or dress. Choosing it, the girl should be aware that she will always be in the spotlight.
  • The side is one of the most popular places for a geisha tattoo. Such a drawing can always be hidden under clothing, but if necessary, it can also be demonstrated. The whole geisha figure fits perfectly in the space between the armpit and the pelvis. Such a location requires a colored tattoo with good elaboration of details.


It is worth remembering that the visibility zone of the tattoo in everyday life will be small. After all, it will be hidden under clothing. This fact should be paid attention to before going to the tattoo salon.

Where to get a geisha tattoo?

Such an incredibly beautiful and attractive image has a great popularity among girls. However, in order to end up happy with the tattoo you need to choose a good tattoo studio. Such salons, as a rule, have a lot of positive reviews, as well as they have proven themselves in the city with the best side. Such institutions employ specialists of high level of qualification and with good experience. Such masters of tattoo art use high-quality consumables, as well as equipment for applying tattoos to the body. They will do the job well, and you will admire your newfound tattoo for a long time.


For women

For men

== To do ==
Repeat everything below word for word.

== Input ==
<<<
## Bonds broken and formed (computed, gas phase, 298.15 K, bond dissociation enthalpies in kJ/mol, from a machine-learned potential, ±3 kJ/mol)

COC1CCN(Cc2ccccc2)CC1 + O → COC1CCN(CO)CC1 + c1ccccc1; broken C-C in COC1CCN(Cc2ccccc2)CC1 399.3, O-H in O 496.4; formed C-O in COC1CCN(CO)CC1 378.0, C-H in c1ccccc1 471.0; ΔH 895.7 - 849.0 = 46.7 kJ/mol
>>>

== Result ==
## Bonds broken and formed (computed, gas phase, 298.15 K, bond dissociation enthalpies in kJ/mol, from a machine-learned potential, ±3 kJ/mol)

COC1CCN(Cc2ccccc2)CC1 + O → COC1CCN(CO)CC1 + c1ccccc1; broken C-C in COC1CCN(Cc2ccccc2)CC1 399.3, O-H in O 496.4; formed C-O in COC1CCN(CO)CC1 378.0, C-H in c1ccccc1 471.0; ΔH 895.7 - 849.0 = 46.7 kJ/mol